- 1 News & Tools
- 2 Exam-02 Debriefing
- 3 Single Sign On & Federation
- 4 Authentication vs Authorization
- 5 Network Security
- 6 Access Control List (ACL)
- 7 Inbound and Outbound ACLs
- 8 Hands-On Lab-08: Access Control Lists
- 9 Read / Watch
- 10 Read / Watch / Do
- 11 Better Focus and Efficient Studying When Not Multitasking
News & Tools
- NYC’s nonprofit DIY internet is taking on Verizon & more | Just Might Work by Freethink
[calculated results, not part of this page]
<<<
Relaxed crystal structures (computed, machine-learned potential, ±5 kJ/mol per atom)

MgLa2Se4
Space group Pca2_1 (No. 29), 56 atoms in the conventional cell
Cell: a = 13.672 Å, b = 8.206 Å, c = 13.573 Å
La ×4 at 0.6085 0.3852 0.6846; neighbours 6 Se at 2.90–3.00 Å
La ×4 at 0.6264 0.8837 0.3258; neighbours 6 Se at 2.90–3.00 Å
La ×4 at 0.6351 0.1241 0.9928; neighbours 7 Se at 2.97–3.21 Å
La ×4 at 0.6379 0.6241 0.9942; neighbours 7 Se at 2.96–3.27 Å
Mg ×4 at 0.6084 0.8807 0.6934; neighbours 6 Se at 2.62–3.02 Å
Mg ×4 at 0.6251 0.3764 0.3192; neighbours 6 Se at 2.62–2.91 Å
Se ×4 at 0.5103 0.3821 0.8812; neighbours 1 Mg at 2.84 Å, 4 La at 2.97–3.11 Å
Se ×4 at 0.5289 0.8809 0.1277; neighbours 1 Mg at 2.85 Å, 4 La at 2.98–3.15 Å
Se ×4 at 0.5238 0.8645 0.8666; neighbours 2 Mg at 2.62–2.91 Å, 3 La at 2.96–3.13 Å
Se ×4 at 0.5464 0.3668 0.1411; neighbours 2 Mg at 2.65–3.02 Å, 3 La at 3.00–3.16 Å
Se ×4 at 0.7072 0.3720 0.4937; neighbours 1 Mg at 2.62 Å, 3 La at 2.92–2.97 Å
Se ×4 at 0.7070 0.8756 0.5266; neighbours 1 Mg at 2.64 Å, 3 La at 2.94–3.00 Å
Se ×4 at 0.7355 0.6267 0.7745; neighbours 2 Mg at 2.87–2.93 Å, 3 La at 2.90–3.27 Å
Se ×4 at 0.7289 0.1286 0.7757; neighbours 2 Mg at 2.85–2.91 Å, 3 La at 2.90–3.21 Å
Volume 190.4 Å³ per formula unit, formation energy -1360 kJ/mol

KMnAs
Space group P4/nmm (No. 129), 6 atoms in the conventional cell, origin choice 2
Cell: a = 4.399 Å, c = 7.715 Å
K ×2 at 0.7500 0.7500 0.6451; neighbours 5 As at 3.36–3.52 Å, 4 Mn at 3.51 Å, 8 K at 3.83–4.40 Å
Mn ×2 at 0.7500 0.2500 0.0000; neighbours 4 As at 2.64 Å, 4 Mn at 3.11 Å, 4 K at 3.51 Å
As ×2 at 0.7500 0.7500 0.1886; neighbours 4 Mn at 2.64 Å, 5 K at 3.36–3.52 Å
Volume 74.6 Å³ per formula unit, formation energy -177 kJ/mol

In2Sb
Space group P6_3/mmc (No. 194), 6 atoms in the conventional cell
Cell: a = 5.349 Å, c = 6.345 Å
In ×2 at 0.6667 0.3333 0.2500; neighbours 5 Sb at 3.09–3.17 Å, 6 In at 3.47 Å
In ×2 at 0.0000 0.0000 0.5000; neighbours 8 In at 3.17–3.47 Å, 6 Sb at 3.47 Å
Sb ×2 at 0.6667 0.3333 0.7500; neighbours 11 In at 3.09–3.47 Å
Volume 78.6 Å³ per formula unit, formation energy -5 kJ/mol

BaSiO3
Space group P2_12_12_1 (No. 19), 20 atoms in the conventional cell
Cell: a = 4.557 Å, b = 5.580 Å, c = 12.408 Å
Ba ×4 at 0.7289 0.3145 0.3579; neighbours 9 O at 2.62–3.58 Å
Si ×4 at 0.1749 0.8008 0.4265; neighbours 4 O at 1.60–1.66 Å
O ×4 at 0.2401 0.0780 0.4049; neighbours 1 Si at 1.60 Å, 4 Ba at 2.65–3.58 Å
O ×4 at 0.2431 0.6139 0.3325; neighbours 1 Si at 1.60 Å, 3 Ba at 2.62–2.90 Å
O ×4 at 0.6801 0.2201 0.9560; neighbours 2 Si at 1.66 Å, 2 Ba at 2.90–3.25 Å
Volume 78.9 Å³ per formula unit, formation energy -1625 kJ/mol

Relaxed crystal structures (±3 kJ/mol per atom)

### LiMn2O4
Space group Fdd2 (No. 43), 504 atoms in the conventional cell
Cell: a = 8.158 Å, b = 24.812 Å, c = 24.579 Å
Li ×8 at 0.2500 0.2500 0.3740
Li ×16 at 0.2489 0.5874 0.3745
Li ×8 at 0.2500 0.2500 0.0436
Li ×8 at 0.7500 0.2500 0.2039
Li ×16 at 0.2498 0.5802 0.0412
Li ×16 at 0.7455 0.5821 0.2109
Mn ×16 at 0.3743 0.6236 0.4990
Mn ×16 at 0.8763 0.2905 0.3337
Mn ×16 at 0.6266 0.2898 0.4210
Mn ×16 at 0.6238 0.5449 0.3335
Mn ×16 at 0.8751 0.5448 0.4155
Mn ×16 at 0.6300 0.2072 0.0022
Mn ×16 at 0.3722 0.2076 0.2465
Mn ×16 at 0.1312 0.1306 0.4160
Mn ×16 at 0.3681 0.1305 0.3325
O ×16 at 0.1102 0.2074 0.4233
O ×16 at 0.3868 0.2069 0.3257
O ×16 at 0.8945 0.3677 0.3279
O ×16 at 0.6070 0.3668 0.4206
O ×16 at 0.3903 0.5433 0.3280
O ×16 at 0.1071 0.5434 0.4205
O ×16 at 0.8948 0.2028 0.4985
>>>
The page goes on here.
- NYC’s nonprofit DIY internet is taking on Verizon & more: 1.5 million New Yorkers lack access to high-speed internet. Can a DIY mesh internet network change that?
- Free WiFi in apartment buildings helps close the digital divide: No Home Left Offline has a plan to bring the internet to 18 million U.S. households
Exam-02 Debriefing
Single Sign On & Federation
Single Sign On (SSO) allows a single authentication process (managed by a single Identity Provider, Directory Server, or other authentication mechanism) to be used across multiple systems (Service Providers) within a single organization or across multiple organizations.
Network Security
Types of attacks
- Application-layer attacks
- Backdoors
- DDoS Attacks
- Network Reconnaissance
Mitigating Attacks
- Perimeter, Stateful Firewall, and Internal Routers
- Appliances
Access Control List (ACL)
- An access list is a list of conditions that categorize packets.
- Creating an access lists is like programming a series of if-then statements – if a given condition is met, then a given action is taken. If the specific condition isn’t met, nothing happens and the next statement is evaluated.
- Access-list statements are packet filters that packets are compared against, categorized by, and acted upon.
- Access-lists can be applied to inbound or outbound traffic on any interface.
Wildcard Mask
- Identifies the part of the IP or network address that must match.
- A “0” bit in the wildcard mask means the corresponding part/octet in the IP address should exactly match
- A “1” bit means the corresponding part/octet in IP address can be ignored. (It can be any value.)
- MicroNugget: Wildcard Masks by Keith Barker
Standard IP Access List
- Filters network traffic by examining the source IP address in a packet
- Access-list numbers: 1-99 or 1300-1999
- Applied closest to the destination
- Denies or Permits: source IP address
Extended IP Access List
- Can evaluate many of the other fields in the layer 3 and layer 4 headers of an IP packet.
- Can evaluate source and destination IP addresses, the protocol field in the Network layer header, and the port number at the Transport layer header.
- Access-list numbers: 100-199 or 2000-2699
- Applied closest to the source
- Denies or Permits: source IP address, destination IP address, port or service
Inbound and Outbound ACLs
- Inbound access list are applied to inbound packets on an interface, before being routed.
- Outbound access list are applied to outbound packets on an interface, after being routed.
- An access list must be applied to an interface to be executed.
Hands-On Lab-08: Access Control Lists
- Use Cisco Packet Tracer v8.x
- You must be present for this class, and submit your 100% Packet Tracer file, to get full credit for this lab.
- This lab is due tonight before you sign off.
- Download the Lab Assets zip file
- Read the instructions!!!!! (Make note of the passwords!!!)
- The passwords are included in the lab instructions. Read!!!!
Read / Watch
- Cisco Router Access-Lists Part 1 (Fundamentals): Cisco Router Training 101 by
- Cisco Router Access-Lists Part 2 (Advanced): Cisco Router Training 101 by
- Access-list – Practice Test
- MicroNugget: Wildcard Masks by Keith Barker
- Understanding Access Control List Logging (
- Quizlet: Chapter 12: Security by Sidd_ (ACLs (Access Control Lists))
- – CCNA 3 chap 6 by kodiak117 (VLANs)
Read / Watch / Do
CCNA Certification Study Guide, Volume 2
- Read Chapter 11: Network Address Translation (NAT)
- Do the Written Labs
- Answer the Review Questions
- Do not submit your answers for this chapter. The answers are in Appendix.